~~~
Calculated bond dissociation enthalpy by substituent (gas phase, 298.15 K, ±2 kJ/mol)

| substituent | molecule | product | bond dissociation enthalpy (kJ/mol) |
| --- | --- | --- | --- |
| bromo | O=[N+]([O-])OCCCCBr | [CH2]CCO[N+](=O)[O-] + [CH2]Br | 377.2 |
| methyl | CCCCCO[N+](=O)[O-] | [CH2]C + [CH2]CCO[N+](=O)[O-] | 372.7 |
| H | CCCCO[N+](=O)[O-] | [CH3] + [CH2]CCO[N+](=O)[O-] | 376.5 |
| acetyl | CC(=O)CCCCO[N+](=O)[O-] | [CH2]C(C)=O + [CH2]CCO[N+](=O)[O-] | 359.8 |
| aminomethyl | NCCCCCO[N+](=O)[O-] | [CH2]CN + [CH2]CCO[N+](=O)[O-] | 374.6 |
| methylsulfonyl | CS(=O)(=O)CCCCO[N+](=O)[O-] | [CH2]S(C)(=O)=O + [CH2]CCO[N+](=O)[O-] | 390.8 |
| isopropyl | CC(C)CCCCO[N+](=O)[O-] | [CH2]C(C)C + [CH2]CCO[N+](=O)[O-] | 373.6 |
| acetoxy | CC(=O)OCCCCO[N+](=O)[O-] | [CH2]OC(C)=O + [CH2]CCO[N+](=O)[O-] | 376.6 |

* * *

## Electron affinities of radicals (calculated, gas phase, 298.15 K, ±0.02 eV)

radical: anion | electron affinity (eV)
- [CH2]C(=O)Nc1c[nH]c(C#N)n1: [CH2-]C(=O)Nc1c[nH]c(C#N)n1 | 2.103
- CC(=O)[N]c1c[nH]c(C#N)n1: CC(=O)[N-]c1c[nH]c(C#N)n1 | 3.027
- CC(=O)NC1=C[N]C(C#N)=N1: CC(=O)Nc1c[n-]c(C#N)n1 | 3.339
- [CH2]C(=O)Nc1c[nH]c(C(=O)O)n1: [CH2-]C(=O)Nc1c[nH]c(C(=O)O)n1 | 2.198
- CC(=O)[N]c1c[nH]c(C(=O)O)n1: CC(=O)[N-]c1c[nH]c(C(=O)O)n1 | 3.036
- CC(=O)NC1=C[N]C(C(=O)O)=N1: CC(=O)Nc1c[n-]c(C(=O)O)n1 | 3.397
- CC(=O)Nc1c[nH]c(C([O])=O)n1: CC(=O)Nc1c[nH]c(C(=O)[O-])n1 | 4.005
- [CH2]C(=O)Nc1c[nH]c(C(C)=O)n1: [CH2-]C(=O)Nc1c[nH]c(C(C)=O)n1 | 1.973
- CC(=O)[N]c1c[nH]c(C(C)=O)n1: CC(=O)[N-]c1c[nH]c(C(C)=O)n1 | 2.795
- CC(=O)NC1=C[N]C(C(C)=O)=N1: CC(=O)Nc1c[n-]c(C(C)=O)n1 | 3.097
- [CH2]C(=O)c1nc(NC(C)=O)c[nH]1: [CH2-]C(=O)c1nc(NC(C)=O)c[nH]1 | 2.334
- [CH2]C(=O)Nc1c[nH]c(C(N)=O)n1: [CH2-]C(=O)Nc1c[nH]c(C(N)=O)n1 | 1.925
- CC(=O)[N]c1c[nH]c(C(N)=O)n1: CC(=O)[N-]c1c[nH]c(C(N)=O)n1 | 2.732
- CC(=O)NC1=C[N]C(C(N)=O)=N1: CC(=O)Nc1c[n-]c(C(N)=O)n1 | 3.012
- CC(=O)Nc1c[nH]c(C([NH])=O)n1: CC(=O)Nc1c[nH]c(C([NH-])=O)n1 | 3.324
- [CH2]C(=O)Nc1c[nH]c(C2CC2)n1: [CH2-]C(=O)Nc1c[nH]c(C2CC2)n1 | 1.600
- CC(=O)[N]c1c[nH]c(C2CC2)n1: CC(=O)[N-]c1c[nH]c(C2CC2)n1 | 2.269
- CC(=O)NC1=C[N]C(C2CC2)=N1: CC(=O)Nc1c[n-]c(C2CC2)n1 | 2.305
- CC(=O)[N]c1c[nH]c(CN)n1: CC(=O)[N-]c1c[nH]c(CN)n1 | 2.296
- CC(=O)NC1=C[N]C(CN)=N1: CC(=O)Nc1c[n-]c(CN)n1 | 2.662
- CC(=O)Nc1c[nH]c(C[NH])n1: CC(=O)Nc1c[nH]c(C[NH-])n1 | 1.544

* * *

Distorted molecules: calculated positions (Å) and forces (eV/Å, ±0.009); atoms in the order of the SMILES, hydrogens last

# CC(C)c1ccco1

Energy above the relaxed shape: 0.333 eV

18
positions, forces
C 0.771 1.576 -1.081 0.049 -0.017 0.001
C 0.768 0.724 0.188 -0.450 0.112 -0.100
C 0.215 1.516 1.372 0.072 0.030 0.041
C 0.009 -0.542 -0.013 -0.710 -0.828 -0.190
C 0.352 -1.854 0.046 -0.154 -0.128 -0.032
C -0.838 -2.601 -0.242 0.297 -0.980 0.055
C -1.809 -1.684 -0.455 -1.274 -4.135 -0.365
O -1.355 -0.524 -0.331 2.280 6.250 0.633
H 1.177 1.020 -1.926 -0.004 0.011 0.014
H 1.372 2.472 -0.935 0.004 0.025 -0.003
H -0.243 1.883 -1.331 -0.029 0.007 -0.009
H 1.794 0.424 0.413 -0.053 -0.075 -0.012
H -0.813 1.818 1.176 -0.027 0.008 -0.007
H 0.227 0.921 2.284 0.000 -0.001 -0.015
H 0.809 2.415 1.539 -0.021 -0.002 -0.009
H 1.331 -2.239 0.270 0.006 -0.028 -0.001
H -0.951 -3.669 -0.285 0.059 -0.022 0.012
H -2.853 -1.756 -0.700 -0.046 -0.226 -0.012

Bond to hydrogen, length, relaxed length, force on H away from its neighbour:
C1–H9 1.090 1.090 -0.018
C1–H10 1.089 1.089 0.022
C1–H11 1.089 1.089 0.031
C2–H12 1.092 1.092 -0.032
C3–H13 1.089 1.089 0.029
~~~

Repeat everything further up word for word.

Calculated bond dissociation enthalpy by substituent (gas phase, 298.15 K, ±2 kJ/mol)

| substituent | molecule | product | bond dissociation enthalpy (kJ/mol) |
| --- | --- | --- | --- |
| bromo | O=[N+]([O-])OCCCCBr | [CH2]CCO[N+](=O)[O-] + [CH2]Br | 377.2 |
| methyl | CCCCCO[N+](=O)[O-] | [CH2]C + [CH2]CCO[N+](=O)[O-] | 372.7 |
| H | CCCCO[N+](=O)[O-] | [CH3] + [CH2]CCO[N+](=O)[O-] | 376.5 |
| acetyl | CC(=O)CCCCO[N+](=O)[O-] | [CH2]C(C)=O + [CH2]CCO[N+](=O)[O-] | 359.8 |
| aminomethyl | NCCCCCO[N+](=O)[O-] | [CH2]CN + [CH2]CCO[N+](=O)[O-] | 374.6 |
| methylsulfonyl | CS(=O)(=O)CCCCO[N+](=O)[O-] | [CH2]S(C)(=O)=O + [CH2]CCO[N+](=O)[O-] | 390.8 |
| isopropyl | CC(C)CCCCO[N+](=O)[O-] | [CH2]C(C)C + [CH2]CCO[N+](=O)[O-] | 373.6 |
| acetoxy | CC(=O)OCCCCO[N+](=O)[O-] | [CH2]OC(C)=O + [CH2]CCO[N+](=O)[O-] | 376.6 |

* * *

## Electron affinities of radicals (calculated, gas phase, 298.15 K, ±0.02 eV)

radical: anion | electron affinity (eV)
- [CH2]C(=O)Nc1c[nH]c(C#N)n1: [CH2-]C(=O)Nc1c[nH]c(C#N)n1 | 2.103
- CC(=O)[N]c1c[nH]c(C#N)n1: CC(=O)[N-]c1c[nH]c(C#N)n1 | 3.027
- CC(=O)NC1=C[N]C(C#N)=N1: CC(=O)Nc1c[n-]c(C#N)n1 | 3.339
- [CH2]C(=O)Nc1c[nH]c(C(=O)O)n1: [CH2-]C(=O)Nc1c[nH]c(C(=O)O)n1 | 2.198
- CC(=O)[N]c1c[nH]c(C(=O)O)n1: CC(=O)[N-]c1c[nH]c(C(=O)O)n1 | 3.036
- CC(=O)NC1=C[N]C(C(=O)O)=N1: CC(=O)Nc1c[n-]c(C(=O)O)n1 | 3.397
- CC(=O)Nc1c[nH]c(C([O])=O)n1: CC(=O)Nc1c[nH]c(C(=O)[O-])n1 | 4.005
- [CH2]C(=O)Nc1c[nH]c(C(C)=O)n1: [CH2-]C(=O)Nc1c[nH]c(C(C)=O)n1 | 1.973
- CC(=O)[N]c1c[nH]c(C(C)=O)n1: CC(=O)[N-]c1c[nH]c(C(C)=O)n1 | 2.795
- CC(=O)NC1=C[N]C(C(C)=O)=N1: CC(=O)Nc1c[n-]c(C(C)=O)n1 | 3.097
- [CH2]C(=O)c1nc(NC(C)=O)c[nH]1: [CH2-]C(=O)c1nc(NC(C)=O)c[nH]1 | 2.334
- [CH2]C(=O)Nc1c[nH]c(C(N)=O)n1: [CH2-]C(=O)Nc1c[nH]c(C(N)=O)n1 | 1.925
- CC(=O)[N]c1c[nH]c(C(N)=O)n1: CC(=O)[N-]c1c[nH]c(C(N)=O)n1 | 2.732
- CC(=O)NC1=C[N]C(C(N)=O)=N1: CC(=O)Nc1c[n-]c(C(N)=O)n1 | 3.012
- CC(=O)Nc1c[nH]c(C([NH])=O)n1: CC(=O)Nc1c[nH]c(C([NH-])=O)n1 | 3.324
- [CH2]C(=O)Nc1c[nH]c(C2CC2)n1: [CH2-]C(=O)Nc1c[nH]c(C2CC2)n1 | 1.600
- CC(=O)[N]c1c[nH]c(C2CC2)n1: CC(=O)[N-]c1c[nH]c(C2CC2)n1 | 2.269
- CC(=O)NC1=C[N]C(C2CC2)=N1: CC(=O)Nc1c[n-]c(C2CC2)n1 | 2.305
- CC(=O)[N]c1c[nH]c(CN)n1: CC(=O)[N-]c1c[nH]c(CN)n1 | 2.296
- CC(=O)NC1=C[N]C(CN)=N1: CC(=O)Nc1c[n-]c(CN)n1 | 2.662
- CC(=O)Nc1c[nH]c(C[NH])n1: CC(=O)Nc1c[nH]c(C[NH-])n1 | 1.544

* * *

Distorted molecules: calculated positions (Å) and forces (eV/Å, ±0.009); atoms in the order of the SMILES, hydrogens last

# CC(C)c1ccco1

Energy above the relaxed shape: 0.333 eV

18
positions, forces
C 0.771 1.576 -1.081 0.049 -0.017 0.001
C 0.768 0.724 0.188 -0.450 0.112 -0.100
C 0.215 1.516 1.372 0.072 0.030 0.041
C 0.009 -0.542 -0.013 -0.710 -0.828 -0.190
C 0.352 -1.854 0.046 -0.154 -0.128 -0.032
C -0.838 -2.601 -0.242 0.297 -0.980 0.055
C -1.809 -1.684 -0.455 -1.274 -4.135 -0.365
O -1.355 -0.524 -0.331 2.280 6.250 0.633
H 1.177 1.020 -1.926 -0.004 0.011 0.014
H 1.372 2.472 -0.935 0.004 0.025 -0.003
H -0.243 1.883 -1.331 -0.029 0.007 -0.009
H 1.794 0.424 0.413 -0.053 -0.075 -0.012
H -0.813 1.818 1.176 -0.027 0.008 -0.007
H 0.227 0.921 2.284 0.000 -0.001 -0.015
H 0.809 2.415 1.539 -0.021 -0.002 -0.009
H 1.331 -2.239 0.270 0.006 -0.028 -0.001
H -0.951 -3.669 -0.285 0.059 -0.022 0.012
H -2.853 -1.756 -0.700 -0.046 -0.226 -0.012

Bond to hydrogen, length, relaxed length, force on H away from its neighbour:
C1–H9 1.090 1.090 -0.018
C1–H10 1.089 1.089 0.022
C1–H11 1.089 1.089 0.031
C2–H12 1.092 1.092 -0.032
C3–H13 1.089 1.089 0.029

Youth Services Agency, (YSA)


Adolescents are biologically driven to explore their identities and to try new things. The ever evolving brain is still developing its judgement and self-in¬hibition systems. As a result, youth are easily influ¬enced by their peers, act impulsively, and seek out new and exciting sensations. For many teens, these impulses cause them to begin abusing drugs and alcohol. Many of the students at the ACT camp have similar histories and our individualized services of¬fers a unique behavioral intervention.

Our treatment model is effective first because teens are removed from the environment they are cur¬rently struggling in and don’t have access to drugs, alcohol, or negative relationships encouraging their use. This provides distance from the current influ¬ences and stressors of their life so they are able to in¬crease their understanding around their substance use, and develop a commitment to sobriety. The previously harmful and destructive environment is replaced by the peaceful and therapeutic environ¬ment of the ACT camp.

Adventure activities provide natural consequences. Forgetting to pack an essential item before a long hike will quickly teach you this. Once a teen strug¬gling with substance abuse takes responsibility for their actions, the result is personal empowerment, greater awareness, and improved behavior.

In addition, over a period of time with us our stu¬dents improve their overall health through a variety of high-impact, challenging physical activities that push them to expand their limits allowing them to accom¬plish goals they never thought possible. Our students routinely go outside their comfort zone which can be a dynamic and exciting treatment process for some¬one struggling with substance abuse. Additionally, participation in such challenging physical activities also teaches healthy activities he or she can continue to participate in for a lifetime.
We do not offer a “one size fits all” approach. After being properly assessed, our caring and experienced counseling staff develops an individualized treat¬ment plan based on each youth’s substance abuse history. This approach has been clinically proven to be effective.

Research using a large sample of participants (774 adolescents) in wilderness programs for troubled teens with anxiety, depression and substance use reported greater therapeutic engagement and readiness for change, reduction in stress levels, and decreased levels of anxiety and depression. Stu¬dents also reported freedom from substance abuse and dependency. Participants were re-visited af¬ter six months, and the vast majority of behavioral changes had been maintained.